Write out the material further on again, unchanged.

____________
## Crystal structures (calculated, ±0.05 eV/atom)

### Mg6NbH16
Space group I422 (No. 97), 46 atoms in the conventional cell
Cell: a = 6.785 Å, c = 9.500 Å
Mg ×8 at 0.2557 0.2443 0.2500; neighbours 6 H at 1.89–2.04 Å
Mg ×4 at 0.5000 0.0000 0.0000; neighbours 8 H at 1.98–2.16 Å
Nb ×2 at 0.0000 0.0000 0.0000; neighbours 8 H at 1.81 Å
H ×16 at 0.2202 0.0777 0.0929; neighbours 1 Nb at 1.81 Å, 2 Mg at 1.89–2.16 Å
H ×16 at 0.2043 0.5176 0.8512; neighbours 3 Mg at 1.91–2.04 Å
Volume 218.6 Å³ per formula unit, formation energy -0.190 eV/atom

---

### ScAuZn2
Space group Fm-3m (No. 225), 16 atoms in the conventional cell
Cell: a = 6.341 Å
Sc ×4 at 0.5000 0.5000 0.0000; neighbours 8 Zn at 2.75 Å, 6 Au at 3.17 Å
Zn ×8 at 0.7500 0.7500 0.2500; neighbours 4 Au at 2.75 Å, 4 Sc at 2.75 Å
Au ×4 at 0.0000 0.0000 0.5000; neighbours 8 Zn at 2.75 Å, 6 Sc at 3.17 Å
Volume 63.7 Å³ per formula unit, formation energy -0.460 eV/atom

---

### CuH2C2O4
Space group P2_1/c (No. 14), 18 atoms in the conventional cell
Cell: a = 3.525 Å, b = 7.910 Å, c = 7.405 Å, β = 111.17 °
Cu ×2 at 0.0000 0.5000 0.0000; neighbours 4 O at 1.95 Å
H ×4 at 0.3335 0.1719 0.1768; neighbours 1 C at 1.09 Å
C ×4 at 0.5720 0.2648 0.2412; neighbours 1 H at 1.09 Å, 2 O at 1.26 Å
O ×4 at 0.5237 0.4140 0.1751; neighbours 1 C at 1.27 Å, 1 Cu at 1.95 Å
O ×4 at 0.1085 0.7212 0.1236; neighbours 1 C at 1.26 Å, 1 Cu at 1.95 Å
Volume 96.3 Å³ per formula unit, formation energy -0.941 eV/atom

---

### Ca2MnO4
Space group I4_1/acd (No. 142), 56 atoms in the conventional cell, origin choice 2
Cell: a = 5.154 Å, c = 24.155 Å
Ca ×16 at 0.0000 0.2500 0.0506; neighbours 9 O at 2.30–2.82 Å
Mn ×8 at 0.0000 0.2500 0.3750; neighbours 6 O at 1.85–1.94 Å
O ×16 at 0.5000 0.7500 0.4554; neighbours 1 Mn at 1.94 Å, 5 Ca at 2.30–2.58 Å
O ×16 at 0.7025 0.9525 0.1250; neighbours 2 Mn at 1.85 Å, 4 Ca at 2.33–2.82 Å
Volume 80.2 Å³ per formula unit, formation energy -2.780 eV/atom

---

### BaSrSmSeO6
Space group P2 (No. 3), 40 atoms in the conventional cell
Cell: a = 8.316 Å, b = 8.369 Å, c = 8.346 Å, β = 90.85 °
Ba ×1 at 0.0000 0.9852 0.0000; neighbours 12 O at 2.78–3.26 Å
Ba ×1 at 0.5000 0.5094 0.5000; neighbours 12 O at 2.56–3.18 Å
Ba ×1 at 0.0000 0.5349 0.5000; neighbours 12 O at 2.69–3.36 Å
Ba ×1 at 0.5000 0.9965 0.5000; neighbours 12 O at 2.58–3.58 Å
Sr ×1 at 0.5000 0.4753 0.0000; neighbours 12 O at 2.51–3.25 Å
Sr ×1 at 0.0000 0.9844 0.5000; neighbours 10 O at 2.41–3.25 Å
Sr ×1 at 0.5000 0.0362 0.0000; neighbours 10 O at 2.50–3.12 Å
Sr ×1 at 0.0000 0.4812 0.0000; neighbours 10 O at 2.56–2.90 Å
Sm ×2 at 0.7544 0.2456 0.7420; neighbours 6 O at 2.08–2.39 Å
Sm ×2 at 0.7399 0.7547 0.2418; neighbours 6 O at 2.12–2.41 Å
Se ×2 at 0.2613 0.7295 0.2247; neighbours 3 O at 1.76–1.81 Å
Se ×2 at 0.2500 0.2549 0.7561; neighbours 6 O at 1.79–1.83 Å
O ×2 at 0.7383 0.2743 0.0253; neighbours 1 Se at 1.83 Å, 1 Sm at 2.38 Å, 3 Sr at 2.61–2.82 Å, 1 Ba at 3.26 Å
O ×2 at 0.8047 0.7163 0.9758; neighbours 1 Se at 1.76 Å, 1 Sm at 2.32 Å, 2 Sr at 2.56–3.25 Å, 1 Ba at 2.78 Å
O ×2 at 0.0326 0.2365 0.7675; neighbours 1 Se at 1.82 Å, 1 Sm at 2.32 Å, 2 Sr at 2.84–3.08 Å, 2 Ba at 2.88–3.36 Å
O ×2 at 0.0105 0.7829 0.7054; neighbours 1 Sm at 2.13 Å, 1 Sr at 2.41 Å, 2 Ba at 2.69–2.99 Å
O ×2 at 0.7126 0.0064 0.7930; neighbours 1 Sm at 2.08 Å, 1 Sr at 2.50 Å, 2 Ba at 2.93–3.00 Å
O ×2 at 0.7252 0.0403 0.2241; neighbours 1 Se at 1.81 Å, 1 Sm at 2.40 Å, 2 Sr at 2.63–3.25 Å, 2 Ba at 3.01 Å
____________

## Crystal structures (calculated, ±0.05 eV/atom)

### Mg6NbH16
Space group I422 (No. 97), 46 atoms in the conventional cell
Cell: a = 6.785 Å, c = 9.500 Å
Mg ×8 at 0.2557 0.2443 0.2500; neighbours 6 H at 1.89–2.04 Å
Mg ×4 at 0.5000 0.0000 0.0000; neighbours 8 H at 1.98–2.16 Å
Nb ×2 at 0.0000 0.0000 0.0000; neighbours 8 H at 1.81 Å
H ×16 at 0.2202 0.0777 0.0929; neighbours 1 Nb at 1.81 Å, 2 Mg at 1.89–2.16 Å
H ×16 at 0.2043 0.5176 0.8512; neighbours 3 Mg at 1.91–2.04 Å
Volume 218.6 Å³ per formula unit, formation energy -0.190 eV/atom

---

### ScAuZn2
Space group Fm-3m (No. 225), 16 atoms in the conventional cell
Cell: a = 6.341 Å
Sc ×4 at 0.5000 0.5000 0.0000; neighbours 8 Zn at 2.75 Å, 6 Au at 3.17 Å
Zn ×8 at 0.7500 0.7500 0.2500; neighbours 4 Au at 2.75 Å, 4 Sc at 2.75 Å
Au ×4 at 0.0000 0.0000 0.5000; neighbours 8 Zn at 2.75 Å, 6 Sc at 3.17 Å
Volume 63.7 Å³ per formula unit, formation energy -0.460 eV/atom

---

### CuH2C2O4
Space group P2_1/c (No. 14), 18 atoms in the conventional cell
Cell: a = 3.525 Å, b = 7.910 Å, c = 7.405 Å, β = 111.17 °
Cu ×2 at 0.0000 0.5000 0.0000; neighbours 4 O at 1.95 Å
H ×4 at 0.3335 0.1719 0.1768; neighbours 1 C at 1.09 Å
C ×4 at 0.5720 0.2648 0.2412; neighbours 1 H at 1.09 Å, 2 O at 1.26 Å
O ×4 at 0.5237 0.4140 0.1751; neighbours 1 C at 1.27 Å, 1 Cu at 1.95 Å
O ×4 at 0.1085 0.7212 0.1236; neighbours 1 C at 1.26 Å, 1 Cu at 1.95 Å
Volume 96.3 Å³ per formula unit, formation energy -0.941 eV/atom

---

### Ca2MnO4
Space group I4_1/acd (No. 142), 56 atoms in the conventional cell, origin choice 2
Cell: a = 5.154 Å, c = 24.155 Å
Ca ×16 at 0.0000 0.2500 0.0506; neighbours 9 O at 2.30–2.82 Å
Mn ×8 at 0.0000 0.2500 0.3750; neighbours 6 O at 1.85–1.94 Å
O ×16 at 0.5000 0.7500 0.4554; neighbours 1 Mn at 1.94 Å, 5 Ca at 2.30–2.58 Å
O ×16 at 0.7025 0.9525 0.1250; neighbours 2 Mn at 1.85 Å, 4 Ca at 2.33–2.82 Å
Volume 80.2 Å³ per formula unit, formation energy -2.780 eV/atom

---

### BaSrSmSeO6
Space group P2 (No. 3), 40 atoms in the conventional cell
Cell: a = 8.316 Å, b = 8.369 Å, c = 8.346 Å, β = 90.85 °
Ba ×1 at 0.0000 0.9852 0.0000; neighbours 12 O at 2.78–3.26 Å
Ba ×1 at 0.5000 0.5094 0.5000; neighbours 12 O at 2.56–3.18 Å
Ba ×1 at 0.0000 0.5349 0.5000; neighbours 12 O at 2.69–3.36 Å
Ba ×1 at 0.5000 0.9965 0.5000; neighbours 12 O at 2.58–3.58 Å
Sr ×1 at 0.5000 0.4753 0.0000; neighbours 12 O at 2.51–3.25 Å
Sr ×1 at 0.0000 0.9844 0.5000; neighbours 10 O at 2.41–3.25 Å
Sr ×1 at 0.5000 0.0362 0.0000; neighbours 10 O at 2.50–3.12 Å
Sr ×1 at 0.0000 0.4812 0.0000; neighbours 10 O at 2.56–2.90 Å
Sm ×2 at 0.7544 0.2456 0.7420; neighbours 6 O at 2.08–2.39 Å
Sm ×2 at 0.7399 0.7547 0.2418; neighbours 6 O at 2.12–2.41 Å
Se ×2 at 0.2613 0.7295 0.2247; neighbours 3 O at 1.76–1.81 Å
Se ×2 at 0.2500 0.2549 0.7561; neighbours 6 O at 1.79–1.83 Å
O ×2 at 0.7383 0.2743 0.0253; neighbours 1 Se at 1.83 Å, 1 Sm at 2.38 Å, 3 Sr at 2.61–2.82 Å, 1 Ba at 3.26 Å
O ×2 at 0.8047 0.7163 0.9758; neighbours 1 Se at 1.76 Å, 1 Sm at 2.32 Å, 2 Sr at 2.56–3.25 Å, 1 Ba at 2.78 Å
O ×2 at 0.0326 0.2365 0.7675; neighbours 1 Se at 1.82 Å, 1 Sm at 2.32 Å, 2 Sr at 2.84–3.08 Å, 2 Ba at 2.88–3.36 Å
O ×2 at 0.0105 0.7829 0.7054; neighbours 1 Sm at 2.13 Å, 1 Sr at 2.41 Å, 2 Ba at 2.69–2.99 Å
O ×2 at 0.7126 0.0064 0.7930; neighbours 1 Sm at 2.08 Å, 1 Sr at 2.50 Å, 2 Ba at 2.93–3.00 Å
O ×2 at 0.7252 0.0403 0.2241; neighbours 1 Se at 1.81 Å, 1 Sm at 2.40 Å, 2 Sr at 2.63–3.25 Å, 2 Ba at 3.01 Å